HR Puts Gamification to Work 

There’s a lot of buzz about gamification these days, particularly in terms of motivating Millennials and Generation Z employees entering the workforce. But gamification is more than fun and games or “kid stuff” reserved for young guns in Silicon Valley. Top-level business leaders in many industries now recognize that gamification in the workplace is more than a trend; it’s a powerful business tool when wielded correctly.   

What is Gamification Anyway? 

According to Jeanne Meister, founding partner of Future Workplace, “Gamification takes the essence of games and applies these to a range of real-world processes inside a company. ”To drill the definition down: gamification is simply a method of incentivizing work by turning it into an engaging game. There are many examples of gamification in the workplace, and human resources teams are leveraging the tool as a way to attract, engage, train, incentivize and retain employees. 

Although applying the label of gamification is a newer way to describe certain motivational tactics, human beings have responded to the power of games for thousands of years. Ancient Egyptians played board games and sets of dice were found in excavations in Iran. Since the dawn of humanity, games have been a source of social engagement. In the business world, the concept of using competition in the workplace is not new. Today’s high-tech version of gamification has its roots in the use of sales quotas, leaderboards and key performance indicators (KPI). 

How HR Is Leveraging Gamification 

When a cross-functional team at Cox Communications set out to encourage employees to learn more about the company's products through engagement, recognition and skills building, Terese Farmen was determined to infuse fun into the effort. As the Recognition Program Manager, Terese succeeded by introducing gamification into the initiative. Upon launch, the first effort, Gamified Quizzing, garnered 50% participation among employees. Today, an average of 30% of employees play a game each month to learn about product knowledge. Employee product knowledge among the back office, non-customer facing employees has increased significantly for base offerings, technology changes and pricing strategies. The program is so popular that in the first half of 2018, 94% of all Cox employees received recognition for work tied directly to company goals and competencies. 

"It's not just about software or points or online recognition," Terese said, "It's about engaging employees, building competencies and giving them the tools and confidence to serve our customers.” 

Some companies have achieved great success by integrating gamification into the recruiting process. PwC’s award-winning Multipoly, allows candidates to virtually test their readiness for working at the firm by working in teams to solve real world business problems. Gamification can also be used in the onboarding process and to sharpen the skills of your existing workforce. In addition to promoting employee engagement and product knowledge, Cox Communications uses gamification for some sales incentives and learning activities such as diversity and inclusion, living the Cox values and safety initiatives.  

Does Gamification Really Boost Engagement & Productivity? 

Next comes a data listing. The article continues afterwards.
**Calculated reaction energies (gas phase, 298.15 K, machine-learned potential, ±0.9 kcal/mol)**

reaction: type, heat of reaction (kcal/mol)
- CC(=O)Nc1cc(O)cc(C(C)C)c1 + ClCl -> CC(=O)Nc1cc(O)cc(C(C)(C)Cl)c1 + Cl: chlorination of a saturated carbon, -31.2
- CC(=O)Nc1cc(O)cc(C(C)C)c1 + O[N+](=O)[O-] -> CC(=O)Nc1cc(C(C)C)cc(O)c1[N+](=O)[O-] + O: nitration of the aromatic ring with nitric acid, -32.5

A recent Gallup poll reports employee engagement is sluggishly improving. Still, 51% of employees report they’re disengaged from their job and have been for some time, while 16% report they’re actively disengaged. Over the last decade, those numbers have barely changed. Employee disengagement is a huge problem leading to lower sales, poor customer service, higher turnover and decreased productivity. Gamification can be a new way to battle employee disengagement.  

Gamification plays into employees' psychological need for recognition and acknowledgement. As David Cherrie, the founder of business gamification platform, Arcade, reported in Forbes 

What makes gamification so effective is not the badges, tokens or even the friendly competition but it's the way it taps into our psychological need for implicit rewards.  

Implicit rewards are internal: unlike a cash bonus or gold watch, they are valuable mainly because of what they mean to us. Often, they have very little real-world value, but they may be priceless to your employees. If you ever received a gold star as a child by a teacher or parent, you know what the simple joy of an implicit reward feels like.” 

In fact, when employers use the power of gamification in the workplace, they see an increase in engagement and, consequently, an increase in productivity. Engaged employees outperform their peers by 147% in earnings per share.  

Gamification scratches the fundamental human itch we all hold for recognition and acknowledgement of a job well done. By fostering a culture where employees are consistently recognized for their hard work will improve engagement and productivity. Get in the game!